<<<
## Calculated bond lengths and angles of C=C[C@@H](S/C=C\B(O)O)[N+](=O)[O-] (isolated molecules, atoms numbered as in the SMILES, hydrogens last)

| bond | length (Å) |
| --- | --- |
| C1=C2 | 1.329 |
| C2-C3 | 1.499 |
| C3-S4 | 1.791 |
| S4-C5 | 1.767 |
| C5=C6 | 1.339 |
| C6-B7 | 1.575 |
| B7-O8 | 1.362 |
| B7-O9 | 1.354 |
| C3-N10 | 1.522 |
| N10=O11 | 1.217 |
| N10-O12 | 1.221 |

| angle | value (degrees) |
| --- | --- |
| C1-C2-C3 | 125.4 |
| C2-C3-S4 | 109.5 |
| C2-C3-N10 | 109.7 |
| S4-C3-N10 | 112.0 |
| C3-S4-C5 | 99.1 |
| S4-C5-C6 | 122.8 |
| C5-C6-B7 | 128.2 |
| C6-B7-O8 | 115.7 |
| C6-B7-O9 | 125.3 |
| O8-B7-O9 | 119.0 |
| C3-N10-O11 | 115.6 |
| C3-N10-O12 | 119.1 |
| O11-N10-O12 | 125.3 |
>>>

Repeat everything before this word for word.

## Calculated bond lengths and angles of C=C[C@@H](S/C=C\B(O)O)[N+](=O)[O-] (isolated molecules, atoms numbered as in the SMILES, hydrogens last)

| bond | length (Å) |
| --- | --- |
| C1=C2 | 1.329 |
| C2-C3 | 1.499 |
| C3-S4 | 1.791 |
| S4-C5 | 1.767 |
| C5=C6 | 1.339 |
| C6-B7 | 1.575 |
| B7-O8 | 1.362 |
| B7-O9 | 1.354 |
| C3-N10 | 1.522 |
| N10=O11 | 1.217 |
| N10-O12 | 1.221 |

| angle | value (degrees) |
| --- | --- |
| C1-C2-C3 | 125.4 |
| C2-C3-S4 | 109.5 |
| C2-C3-N10 | 109.7 |
| S4-C3-N10 | 112.0 |
| C3-S4-C5 | 99.1 |
| S4-C5-C6 | 122.8 |
| C5-C6-B7 | 128.2 |
| C6-B7-O8 | 115.7 |
| C6-B7-O9 | 125.3 |
| O8-B7-O9 | 119.0 |
| C3-N10-O11 | 115.6 |
| C3-N10-O12 | 119.1 |
| O11-N10-O12 | 125.3 |

Can’t We All Just Get Along?

There are times when our needs don't mesh with the needs of our pets. Is there any solution?

The age-old admonishment never to bite the hand that feeds us is a good-sense reminder not to alienate those we depend on for comfort and security. But this metaphor is, of course, based in the reality that pets sometimes do bite the hand that feeds them. A bite from a family pet is at the very least viewed as an insult. At its worst, the bite generates anger or even fear. Not to mention the physical pain and possibility of infection.

Can a person live safely with a cat that has threatened him with aggression? Unfortunately, theres no simple answer. Many factors come into play. Some factors are based on the cat, while others are based on the members of the household. (See related article on page 10 of this issue.)

People-Related Factors

Lets start with the human factors. Consider first a person whose immune system does not function normally. Any bite can be very dangerous to a person whose immune system is compromised by disease or by medication.

Next, consider a household with young children. Children are at great risk of serious injury when they interact with cats that have a history of biting. Cats threaten in a subtle manner, and a child might not recognize that he is being challenged. Rather than freeze or retreat from the piloerect cat with dilated pupils, a child is very likely to reach out to the little puffball. Children must never be left unsupervised with a cat that has a history of biting.

Finally, people with physical limitations that would prevent them from noticing or retreating from an aggressive threat must consider carefully whether they can safely share the home with a cat that has bitten.

Cat-Related Factors

The term “aggression” may be used to refer to a wide range of behaviors that reflect an intention of pursuing a confrontation with the option of inflicting physical harm. A cat may simply stare in an attempt to communicate his aggressive intent. The receiver may either choose to retreat or to move forward, calling the cats bluff, so to speak. In turn, the aggressor may decide to run away rather than meet the challenge. But he may instead remain to fight and bite.

Some cats are predisposed – through a combination of genes and early environment – to exhibiting threatening postures without following through. People may often live safely with these cats, as long as they are willing to pay some attention to safety rules.

Other cats, again based on heredity and experience, forgo postural threats. They barely stare, hiss or growl. They may not puff up. They just respond to a perceived threat with a bite. Naturally, it is much more difficult to live safely when there is no room for negotiation.

How to Decide?

Can you live with a cat once he has bitten you? If your cat signals before biting, if he tries to leave the situation before biting, and if you are a healthy adult, then perhaps you can manage. The first step is to agree that you will not deliberately confront your cat. If there is any indication that your cat is becoming agitated, then you do need to discontinue the interaction. That may mean walking away, or just sitting quietly. Remember, in the eyes of your cat, you are now in the midst of a fight. This is not the time to be tough or teach a lesson.

It can be helpful to keep a diary to record some early signs that your cat is heading down the path of aggression. Perhaps your cat hisses, or growls or flicks his tail. Perhaps his pupils get large. Or his ears change from their usual position. You need to learn to disengage at the first sign of a threat.

Next, create a list of the things that have elicited these postures. Try to recall any situation that led to a bite or near miss. You will need to make some important choices. Some of the triggers will need to be avoided permanently. You may be unable to casually pet your cat or snuggle with him after a long day. Can you live without these things?

On the positive side, it is likely that the aggressive response to some triggers can be considerably reduced through behavior modification. A behaviorist can help you select the triggers to work with, and will design a safe, effective treatment plan.

Before making any difficult choices about living arrangements with your cat, do be sure that your veterinarian has done a thorough examination. There are many medical conditions that cause or exacerbate aggression.

Be careful. If you do find yourself living with a special-needs cat, then keep yourself safe. And dont try to manage alone – seek professional help to manage this challenging situation. v